The White County Board met Aug. 9 to pay current bills. | File photo
The White County Board met Aug. 9 to pay current bills. | File photo
The White County Board met Aug. 9 to pay current bills.
Here is the meeting's agenda, as provided by the county:
AUGUST 9, 2016
7:00 P.M.
A special meeting of the White County Board begun and holden this 9th day of August 2016 in
the Courtroom of the White County Courthouse in the City of Carmi.
Chairman Trout called the meeting to order at 7:00 p.m.
Clerk Dozier called the roll with Dosher, Ray, Usery, Puckett and Trout all present.
Chairman Trout asked if the Board had received copies of the minutes of the previous meeting
and were there any additions changes or deletions. Mr. Usery made a motion that the reading of the
minutes of the previous meeting be waived and that the minutes of the previous meeting be approved
as proposed in writing. Motion seconded by Dosher. Motion carried 5-0 on roll call vote.
Chairman Trout asked for a motion to pay all current bills. Mr. Ray made a motion to pay all
current bills, seconded by Usery. Motion carried 5-0 on roll call vote.
Mr. Brian Ray, County Engineer, stated that Patching will begin tomorrow on the Centerville
blacktop tomorrow. He also stated that the oil and chipping should begin in early September. Mr. Ray
explained that the White County Farm Bureau has been after him to get a side arm ditcher and he has
now acquired one.
Mr. Adam Allen, Director of the Ambulance Service, presented the Board with the Ambulance
report. He stated that there were 146 calls in July.
Mr. Puckett stated the City/County Jail Committee met before the meeting. He stated there are
66 prisoners and the income was $73,998.00. Mr. Puckett stated that there could be new mandates to
keep federal prisoners. The mandate will require additional training and a yearly audit of the jail. The
training would deal with rape of prisoners in jail facilities and transgender populations. Mr. Puckett
stated that the cost could be around $3,500.00 for training and $9,000.00 a year for an audit. Mr.
Puckett stated that the prisoner keep prices would definitely have to be negotiated to be able to cover
the additional cost.
Chairman Trout stated that a special meeting of the 9-1-1 Board will be held on Monday, August
15, 2016 at 6:00 p.m. in the Courtroom.
The Coroner has submitted his report in writing.
Mr. Ed Baumgart attended the meeting as a representative from Farm Bureau. Chairman Trout
stated that Mr. Brooks York member of the Farm Bureau had called him before the meeting inviting the
County Board to their dinner on August 24, 2016 at 6:00 p.m. Mr. Baumgart stated that it would be a
meet and greet so that the Farm Bureau members could meet the County Board.
Mr. Kevin Kern and Mr. Mike Snedeker gave a presentation about an insurance plan from the
Hope Trust. Mr. Snedeker explained how the hospitalization program worked. The gentlemen left
health applications and pages of references. Mr. Snedeker stated that if White County was interested in
a long term relation with managed health care they could fill out applications for a quote and then they
would meet with the employees of the County and the Board. Mr. Snedeker and Mr. Kern stated that
since the County had renewed with Blue Cross/Blue Shield they would not have to be in a rush to do
anything but they should look at a January 1, start- up date.
Chairman Trout asked the Board to accept the resignation of Gail Barton from the Egyptian
Health Department. Mr. Mike Ray explained that Mrs. Barton has gone back to work for the Health
Department and therefore she can’t serve on the Board. Mr. Ray made a motion to accept her
resignation, seconded by Usery. Motion carried 5-0 on roll call vote.
Chairman Trout asked the board to appoint Don Allen to fill the vacancy on the Egyptian Health
Department Board created by Gail Barton’s resignation. Mr. Ray made a motion to appoint Don Allen to
the Egyptian Health Department Board, seconded by Usery. Motion carried 5-0 on roll call vote.
Chairman Trout asked that Mrs. Diana L. Campbell be appointed to the White County Housing
Authority Board for a five year term. Chairman Trout explained that Mr. Robert Layton was going off of
the Board and did not want to be reappointed. Mr. Ray made a motion to appoint Diana Campbell to
the White County Housing Authority Board, seconded by Usery. Motion carried 5-0 on roll call vote.
Chairman Trout asked the Board to consider the 2017 Holiday Calendar. Mr. Dosher made a
motion to approve the 2017 Holiday Calendar, seconded by Usery. Motion carried 5-0 on roll call vote.
Chairman Trout stated that the Board had a quote from Clear Wave to consider. Chairman
Trout asked the Board to table this item until next month. He asked Clerk Dozier to get a quote on the
cost to run the inside lines and asked Mr. Puckett to meet with Jade Money of Clear Wave to see exactly
what all their company will be providing.
Chairman Trout stated that the next meeting is a day meeting. It will be Tuesday, September 13,
2016 at 9:00 a.m.
Mr. Dosher made a motion to adjourn, seconded by Usery. Motion carried 5-0 on roll call vote.

Starting at the line with "CC(=O)OCCl 80.9,", write out the rest of the lines further down.

+++
Reaction enthalpies from bond strengths (computed, isolated molecules, 298.15 K, bond dissociation enthalpies in kcal/mol, ±0.6 kcal/mol)

CC(=O)OCO[SiH2]CCl + Cl → CC(=O)OCCl + O[SiH2]CCl: ΔH 3.2 kcal/mol
  broken: C-O in CC(=O)OCO[SiH2]CCl 101.4, Cl-H in Cl 103.0
  formed: C-Cl in CC(=O)OCCl 80.9, O-H in O[SiH2]CCl 120.3

CC(=O)OCO[SiH2]c1ccc(C)cc1 + O → Cc1ccc(O)cc1 + CC(=O)OCO[SiH3]: ΔH 18.0 kcal/mol
  broken: C-Si in CC(=O)OCO[SiH2]c1ccc(C)cc1 103.7, O-H in O 118.6
  formed: C-O in Cc1ccc(O)cc1 111.2, Si-H in CC(=O)OCO[SiH3] 93.1
+++

  formed: C-Cl in CC(=O)OCCl 80.9, O-H in O[SiH2]CCl 120.3

CC(=O)OCO[SiH2]c1ccc(C)cc1 + O → Cc1ccc(O)cc1 + CC(=O)OCO[SiH3]: ΔH 18.0 kcal/mol
  broken: C-Si in CC(=O)OCO[SiH2]c1ccc(C)cc1 103.7, O-H in O 118.6
  formed: C-O in Cc1ccc(O)cc1 111.2, Si-H in CC(=O)OCO[SiH3] 93.1